What the fuck?
What the fuck?
UK has like 10 actors
>Roman Empire recruits Africans
Manpower is manpower
The article is interrupted here by a table of results:
<<<
Crystal structures (calculated, from a machine-learned potential, ±1.2 kcal/mol per atom)

### Tm2Cu2In
Space group P4/mbm (No. 127), 10 atoms in the conventional cell
Cell: a = 7.387 Å, c = 3.672 Å
Tm ×4; neighbours 6 Cu at 2.83–2.87 Å, 4 In at 3.29 Å, 7 Tm at 3.60–3.87 Å
In ×2; neighbours 4 Cu at 2.94 Å, 8 Tm at 3.29 Å
Cu ×4; neighbours 1 Cu at 2.54 Å, 6 Tm at 2.83–2.87 Å, 2 In at 2.94 Å
Volume 100.2 Å³ per formula unit, formation energy -51 kcal/mol

### TmCu4In
Space group F-43m (No. 216), 24 atoms in the conventional cell
Cell: a = 7.138 Å
Tm ×4; neighbours 12 Cu at 2.96 Å, 4 In at 3.09 Å
In ×4; neighbours 12 Cu at 2.96 Å, 4 Tm at 3.09 Å
Cu ×16; neighbours 6 Cu at 2.52 Å, 3 In at 2.96 Å, 3 Tm at 2.96 Å
Volume 90.9 Å³ per formula unit, formation energy -45 kcal/mol

### TmCu5In7
Space group Imm2 (No. 44), 26 atoms in the conventional cell
Cell: a = 5.484 Å, b = 9.265 Å, c = 9.234 Å
Tm ×2; neighbours 10 In at 3.10–3.47 Å, 10 Cu at 3.50–3.59 Å
In ×2; neighbours 4 Cu at 2.88 Å, 9 In at 2.94–3.49 Å, 1 Tm at 3.18 Å
In ×2; neighbours 6 Cu at 2.75–2.89 Å, 7 In at 2.95–3.43 Å, 1 Tm at 3.10 Å
In ×4; neighbours 5 Cu at 2.71–2.89 Å, 8 In at 3.00–3.49 Å, 1 Tm at 3.12 Å
In ×2; neighbours 4 Cu at 2.72 Å, 6 In at 2.87–3.00 Å, 2 Tm at 3.47 Å
In ×4; neighbours 5 Cu at 2.65–2.83 Å, 6 In at 2.87–3.54 Å, 2 Tm at 3.27 Å
Cu ×8; neighbours 7 In at 2.65–2.89 Å, 3 Cu at 2.67–2.81 Å, 2 Tm at 3.50–3.59 Å
Cu ×2; neighbours 4 Cu at 2.67 Å, 6 In at 2.72–2.89 Å, 2 Tm at 3.51 Å
Volume 234.6 Å³ per formula unit, formation energy -58 kcal/mol

---

Polymorphs of K3TmF6 (±6 kJ/mol)

a) Fm-3m, 193.4 Å³ per formula unit, relative energy 79.0 kJ/mol; a = 9.180 Å
   K (0.750, 0.750, 0.250): 12 F at 3.25 Å
   K (0.000, 0.000, 0.500): 6 F at 2.46 Å
   Tm (0.000, 0.500, 0.500): 6 F at 2.13 Å
   F (0.732, 0.000, 0.500): 1 Tm at 2.13 Å, 5 K at 2.46–3.25 Å

b) P2_1/c, 180.7 Å³ per formula unit, relative energy 0.0 kJ/mol; a = 6.241 Å, b = 6.515 Å, c = 10.755 Å, β = 124.3 °
   K (0.500, 0.500, 0.000): 6 F at 2.55–2.63 Å
   K (0.724, 0.056, 0.244): 8 F at 2.61–3.41 Å
   Tm (0.000, 0.500, 0.500): 6 F at 2.14 Å
   F (0.754, 0.767, 0.424): 1 Tm at 2.15 Å, 4 K at 2.63–3.41 Å
   F (0.896, 0.438, 0.276): 1 Tm at 2.15 Å, 3 K at 2.61–2.66 Å
   F (0.672, 0.321, 0.449): 1 Tm at 2.14 Å, 4 K at 2.55–3.11 Å

c) I4/mmm, 215.5 Å³ per formula unit, relative energy 127.6 kJ/mol; a = 6.886 Å, c = 9.088 Å
   K (0.000, 0.500, 0.250): 4 F at 2.63 Å
   K (0.000, 0.000, 0.500): 2 F at 2.39 Å
   Tm (0.500, 0.500, 0.500): 6 F at 2.12–2.15 Å
   F (0.308, 0.000, 0.000): 1 Tm at 2.12 Å, 2 K at 2.63 Å
   F (0.500, 0.500, 0.737): 1 Tm at 2.15 Å, 1 K at 2.39 Å

---

Crystal structures (±5 kJ/mol per atom)

### KTmS2O10
Space group P2_1/c (No. 14), 56 atoms in the conventional cell
Cell: a = 10.801 Å, b = 7.946 Å, c = 9.632 Å, β = 104.52 °
K ×4; neighbours 8 O at 2.57–3.21 Å
Tm ×4; neighbours 9 O at 2.21–2.95 Å
S ×4; neighbours 4 O at 1.44–1.49 Å
S ×4; neighbours 4 O at 1.45–1.49 Å
O ×4; neighbours 1 S at 1.49 Å, 1 Tm at 2.36 Å, 1 K at 2.91 Å
O ×4; neighbours 1 S at 1.49 Å, 1 Tm at 2.32 Å, 1 K at 2.88 Å
O ×4; neighbours 1 S at 1.47 Å, 1 Tm at 2.21 Å
O ×4; neighbours 1 S at 1.48 Å, 1 Tm at 2.24 Å
O ×4; neighbours 1 S at 1.45 Å, 2 K at 2.67–2.70 Å
O ×4; neighbours 1 Tm at 2.58 Å, 1 K at 2.93 Å
O ×4; neighbours 1 S at 1.44 Å, 1 K at 2.57 Å
O ×4; neighbours 1 S at 1.49 Å, 2 Tm at 2.24–2.95 Å
O ×4; neighbours 1 S at 1.48 Å, 1 Tm at 2.30 Å, 1 K at 2.97 Å
O ×4; neighbours 1 Tm at 2.60 Å, 1 K at 3.21 Å
>>>
The article goes on here.
Yeah basically this, there literally aren't enough white people in england to fill the casts of most shows
segmentata is so fuggen disgusting
ew kill it with fire
Those crazy Romans and their variable fighters
>achilles was black btw
Its jews and globalists user, trying to rewrite history and destroy european culture
>in the movies
Could a live action Macross movie actually work?
Yes but it would be way too expensive and they'd probably call it Robotech anyway.
Where do you think the average normie gets the information to form their world view? Media user. Social and entertainment media are unbelievably powerful.
Did you watch the webm? It's ancient Britain and they said "in the movies."
It's a time travel show dude
>engl*sh """people"" will defend this
jesus fucking christ user
Oh I thought this was Hollow Crown.
African auxiliaries were located, surprise surprise, around and in Africa, not in fucking Britain.
Wouldn't be that expensive. They could do it for Pacific Rim's budget probably.
they have a womyn dr who now too
Are you seriously not aware that they already are doing it?
Are you seriously not aware that you are a huge fucking fag?
Are you seriously this butthurt?
The "sources," on that article are tumblr tier.
So like "fuckyeahblackpeople.tumblr.com"?
I'm from england though, my city is less than 50% white
No I don't get butthurt because I'm not a fag. You're butthurt, fag.
As an auxiliary maybe. You have to have citizenship to be a legionary.
You sound mad.
you realise our country is still 92% white, right?
I'm not mad you're mad you fag.
What? 2011 demographics say 85% white and you can be sure it's dropped since then
why does the black woman have a jew nose?
>my country: 96% white
>england: 85.4% white
no wonder they're desperate to keep us in the union - it ups the average.
This. There were zero nigger legionaries, plenty of black calvary and skirmishers, but zero legionaries. That's why the regular troops joked with Caesar that they were being demoted by being given horses during his Gallic campaign, because that job was generally reserved for niggers and savages.
>this article exists
Jesus Christ, the left is just insane with their coddling of blacks
It's wikipedia, edit the article if you don't like it.
>As an auxiliary maybe. You have to have citizenship to be a legionary.
The roman citizens were too empathetic with thier slaves and liked to enmancipate them by the thousands thus making them citizens , many slaves were from the MENA region and were taken to the capital city to live as domestic servants or to work on farms it explains why Italy is a le 56% face country
>the wardens of wikipedia won't change it back
The cabal of kikes who run wikipedia are borderline communist revisionists. Not a joke, look that shit up. The articles are largely edited by a small group of verified faggots who all have a particular agenda to push.
>b-but they'll change it back! I'm too weak to fight so I'll make excuses for why I won't do anything!
Way to get cucked by wikipedia of all places.
Lorica segmrntata should be a huge red flag for you anyway. Its largely rule of cool. Yes there's a column (I think Trajan's?) That depicts his legion wearing it on return from some campaign but there's not much else to support that it was used.
Scotland is a genuinely depressing place though despite its comparative whiteness. It rains so much that I think I would rather have more sun and see the occasional black person than have to live somewhere like that.
Also if you experience the locals in places like Dundee they might as well be niggers.
Edinburgh is nice though.
>just spend eternity editing wikipedia articles while the powerhungry wiki jews have sucked enough dick to remove your changes with a single click
Good plan user. I think a better strategy is to wait for the boomer retards to die off, but not before making things much, much worse. Then hopefully when they don't have TV or a hot meal and everyone knows someone who has been raped/murdered/mugged/allahakbared people will revert to tribalism and we can btfo the foreigners from our lands.
as an actual Scot living in Scotland at this very moment in time, I disagree.
Romans were a pretty racially diverse empire tbqhwy. There were a lot of emperors who came from all over the fucking place. When you read the writings of various writers, they mostly talk about people as having degrees of darkness but race as a modern concept is not really mentioned.
Funny because rain makes me happy as a clam. I rarely get rain where I live and it depresses the fuck out of me.
You want boomers to die when they're the only reason Trump got elected? Whose side are you on, exactly?
is this fucking real?
I can never tell if posts like this are bait to elicit responses to bump the thread to make more people aware of the whole replacement and JQ stuff, or if its just some retard having fun.
Stockholm syndrome m8. Where do you live? Have you ever lived anywhere else? Northwest Spain is nice. I'd recommend it.
That's because you don't have Julys where half the days are rain.
>Romans were a pretty racially diverse empire tbqhw
yes user.
a scifi/fantasy show about aliens and timetravel is fucking real.
white bois cannot compete with da BBC
Just have ten months of shitty winter
Sun is for homosexes trying to get a tan.
>The Roman empire was white.
terrible fucking argument.
>Where do you live?
Fife. About 30 mins from Edinburgh.
Zeus makes sense, he always liked to disguise as animals to fuck women.
>it explains why Italy is a le 56% face country
>cucks projecting
It's the only argument that post deserves.
Trump was palatable to them because hes a civic nationalist. A lot of younger guys lean further towards ethnonationalism. Also the world is not the US. Europe for instance does not have the same external migration history as the US. The US was kind of a multicultural project from the moment they decided to import niggers.
But yeah, the way things are going I wouldn't be surprised if this century sees the return of genuinely nationalist nation states. Either that or they stop the pendulum from swinging somehow. Either way I want no part in whatever conflict occurs, but I'd vote for a ethnic nationalist in my nation before anything else.
Granting a slave freedom didn't make him a citizen, dumbass.
I think it's hilarious that people think there will be any conflict. Anyone tries to rise up in revolt they get blasted by the US military's tanks. Nobody is in ANY position to break the peace.
I'm not talking about declarations of war among nation states. I'm talking about internal conflicts, a wave of them. Think the civil conflicts fueled by communist vs nationalism vs capitalism of the last century.
>Lives in Fife
>Doesn't think it's shit
Mate, you're insane. Or Gordon Brown and you can't fucking see shit anyway.
I don't live in Kirkcaldy or Glenrothes, it's fine where i'm at.
Your friendly reminder that the Sup Forumstards in this thread look like this.
>posts Pepe, the worst thing ever, but also Kongou, the best thing ever
Sup Forums has such weird tastes.
>can't even get the handgesture correct
These are the people who try to tell you leftists can't meme.
I'm one of the poltards itt and I'm white as fuck. Not surprised to see an Asian there. Azns are extremely racist.
>and I'm white as fuck
Just to balance it out, I'm white as fuck and I HATE Sup Forums.
Well you are satan so I'm hardly surprised that you're working with the kikes.